One line below contains "0.7450 0.3299". Quote it in full.

<<<
Relaxed crystal structures (calculated, ±0.03 eV/atom)

### LiFeCPO7
Space group P2_1/m (No. 11), 22 atoms in the conventional cell
Cell: a = 5.011 Å, b = 6.287 Å, c = 8.327 Å, β = 94.45 °
Li ×2 at 0.1509 0.2500 0.1088; neighbours 4 O at 1.93–2.04 Å
Fe ×2 at 0.2146 0.7500 0.3356; neighbours 6 O at 1.83–2.15 Å
P ×2 at 0.2585 0.2500 0.4187; neighbours 4 O at 1.52 Å
C ×2 at 0.3649 0.7500 0.0626; neighbours 3 O at 1.22–1.32 Å
O ×2 at 0.1117 0.7500 0.0798; neighbours 1 C at 1.29 Å, 1 Li at 1.97 Å, 1 Fe at 2.15 Å
O ×2 at 0.5214 0.2500 0.0620; neighbours 1 C at 1.22 Å, 1 Li at 1.93 Å
O ×2 at 0.5040 0.7500 0.2043; neighbours 1 C at 1.32 Å, 1 Fe at 1.88 Å
O ×4 at 0.1904 0.0604 0.3077; neighbours 1 P at 1.53 Å, 1 Fe at 1.97 Å, 1 Li at 2.04 Å
O ×2 at 0.8989 0.7500 0.4319; neighbours 1 P at 1.52 Å, 1 Fe at 1.83 Å
O ×2 at 0.5571 0.2500 0.4760; neighbours 1 P at 1.54 Å, 1 Fe at 1.87 Å
Volume 130.8 Å³ per formula unit, formation energy -1.853 eV/atom

---

### Li2FeCPO7
Space group P2_1/c (No. 14), 48 atoms in the conventional cell
Cell: a = 8.222 Å, b = 6.349 Å, c = 10.003 Å, β = 95.97 °
Li ×4 at 0.9012 0.7404 0.1507; neighbours 4 O at 1.90–2.12 Å
Li ×4 at 0.7259 0.5320 0.8899; neighbours 5 O at 1.93–2.25 Å
Fe ×4 at 0.6726 0.2423 0.1460; neighbours 6 O at 1.95–2.12 Å
P ×4 at 0.5832 0.7373 0.1184; neighbours 4 O at 1.52–1.54 Å
C ×4 at 0.9544 0.2609 0.0814; neighbours 3 O at 1.25–1.30 Å
O ×4 at 0.9271 0.2383 0.2064; neighbours 1 C at 1.30 Å, 1 Li at 1.90 Å, 1 Fe at 2.12 Å
O ×4 at 0.9062 0.7123 0.9558; neighbours 1 C at 1.25 Å, 2 Li at 1.93–1.96 Å
O ×4 at 0.8238 0.2560 0.9971; neighbours 1 C at 1.30 Å, 1 Fe at 2.04 Å, 1 Li at 2.16 Å
O ×4 at 0.6901 0.9276 0.1653; neighbours 1 P at 1.54 Å, 1 Fe at 2.01 Å, 2 Li at 2.12–2.25 Å
O ×4 at 0.6984 0.5510 0.1529; neighbours 1 P at 1.53 Å, 1 Fe at 1.97 Å, 1 Li at 2.06 Å
O ×4 at 0.5728 0.2792 0.8138; neighbours 1 P at 1.52 Å, 1 Fe at 1.95 Å, 1 Li at 2.13 Å
O ×4 at 0.5378 0.7398 0.9650; neighbours 1 P at 1.54 Å, 1 Fe at 1.96 Å, 1 Li at 2.22 Å
Volume 129.8 Å³ per formula unit, formation energy -2.154 eV/atom

---

### Li2FeCPO7
Space group P1 (No. 1), 48 atoms in the conventional cell
Cell: a = 6.339 Å, b = 8.226 Å, c = 9.979 Å, α = 96.12 °, β = 90.92 °, γ = 91.47 °
Li ×1 at 0.7498 0.9001 0.4010; neighbours 4 O at 1.90–2.17 Å
Li ×1 at 0.7295 0.8989 0.9066; neighbours 4 O at 1.90–2.09 Å
Li ×1 at 0.9658 0.7281 0.1361; neighbours 5 O at 1.96–2.23 Å
Li ×1 at 0.5372 0.7257 0.6528; neighbours 4 O at 1.94–2.20 Å
Li ×1 at 0.0575 0.2663 0.3590; neighbours 4 O at 1.93–2.07 Å
Li ×1 at 0.0405 0.2693 0.8650; neighbours 5 O at 1.96–2.31 Å
Li ×1 at 0.2819 0.0992 0.0997; neighbours 4 O at 1.91–2.19 Å
Li ×1 at 0.2887 0.0864 0.6065; neighbours 3 O at 1.89–1.95 Å
Fe ×1 at 0.2461 0.6705 0.3997; neighbours 6 O at 1.96–2.11 Å
Fe ×1 at 0.2405 0.6705 0.8947; neighbours 6 O at 1.93–2.11 Å
Fe ×1 at 0.7450 0.3299 0.1032; neighbours 6 O at 1.93–2.11 Å
Fe ×1 at 0.7422 0.3292 0.5962; neighbours 6 O at 1.91–2.12 Å
P ×1 at 0.7475 0.5836 0.3667; neighbours 4 O at 1.51–1.55 Å
P ×1 at 0.7457 0.5800 0.8653; neighbours 4 O at 1.51–1.55 Å
P ×1 at 0.2408 0.4177 0.1312; neighbours 4 O at 1.52–1.54 Å
P ×1 at 0.2490 0.4171 0.6293; neighbours 4 O at 1.53–1.54 Å
C ×1 at 0.2369 0.9504 0.3311; neighbours 3 O at 1.25–1.30 Å
C ×1 at 0.2435 0.9540 0.8343; neighbours 3 O at 1.25–1.30 Å
C ×1 at 0.7750 0.0497 0.1706; neighbours 3 O at 1.25–1.30 Å
C ×1 at 0.7501 0.0509 0.6693; neighbours 3 O at 1.25–1.30 Å
>>>

Fe ×1 at 0.7450 0.3299 0.1032; neighbours 6 O at 1.93–2.11 Å